~~~
Crystal structures of Fe2Ti4O (computed, from a machine-learned potential, ±1.1 kcal/mol)

a) Fd-3m, 89.1 Å³ per formula unit, energy above the lowest 0.0 kcal/mol; a = 11.255 Å; origin choice 2
   Ti (0.625, 0.937, 0.125): 2 O at 2.11 Å, 4 Fe at 2.64–2.89 Å, 2 Ti at 2.90 Å
   Ti (0.500, 0.500, 0.000): 6 Fe at 2.45 Å, 12 Ti at 2.90–3.98 Å
   Fe (0.790, 0.290, 0.290): 9 Ti at 2.45–2.89 Å, 3 Fe at 2.70 Å
   O (0.500, 0.000, 0.000): 6 Ti at 2.11 Å
b) F-43m, 90.9 Å³ per formula unit, energy above the lowest 20.7 kcal/mol; a = 11.328 Å
   Ti (0.750, 0.435, 0.250): 2 O at 2.11 Å, 4 Fe at 2.72–2.94 Å, 2 Ti at 2.94 Å
   Ti (0.000, 0.310, 0.500): 2 O at 2.14 Å, 2 Ti at 2.68 Å, 4 Fe at 2.89 Å
   Ti (0.833, 0.167, 0.833): 3 Fe at 2.48 Å, 9 Ti at 2.67–2.94 Å
   Fe (0.623, 0.377, 0.623): 3 Fe at 2.41 Å, 9 Ti at 2.48–2.94 Å
   Fe (0.919, 0.081, 0.419): 6 Fe at 2.41–2.58 Å, 6 Ti at 2.72–2.90 Å
   O (0.625, 0.375, 0.125): 6 Ti at 2.11–2.14 Å

* * *

Crystal structures of Fe2TiO4 (±5 kJ/mol)

1) Pmc2_1, 68.7 Å³ per formula unit, energy above the lowest 62.0 kJ/mol; a = 2.902 Å, b = 9.654 Å, c = 9.808 Å
   Ti: 6 O at 1.92–2.06 Å, 1 Ti at 2.88 Å
   Fe: 6 to 7 O at 1.89–2.37 Å
   O: 0 to 4 Ti at 1.92–2.06 Å, 0 to 5 Fe at 1.89–2.37 Å

2) Cm, 76.6 Å³ per formula unit, energy above the lowest 10.1 kJ/mol; a = 10.554 Å, b = 5.928 Å, c = 19.816 Å, β = 98.5 °
   Ti: 4 to 6 O at 1.81–2.20 Å
   Fe: 4 to 6 O at 1.94–2.21 Å
   O: 0 to 2 Ti at 1.81–2.20 Å, 2 to 4 Fe at 1.94–2.21 Å

3) C2/c, 76.6 Å³ per formula unit, energy above the lowest 0.0 kJ/mol; a = 10.299 Å, b = 6.094 Å, c = 10.214 Å, β = 107.1 °
   Ti: 6 O at 1.87–2.08 Å
   Fe: 4 to 6 O at 1.99–2.18 Å
   O: 1 to 2 Ti at 1.87–2.08 Å, 2 to 3 Fe at 1.99–2.18 Å

4) C2/c, 76.6 Å³ per formula unit, energy above the lowest 9.8 kJ/mol; a = 8.252 Å, b = 8.790 Å, c = 5.870 Å, β = 134.0 °
   Ti: 6 O at 1.94–1.99 Å
   Fe: 4 to 6 O at 1.98–2.18 Å
   O: 1 to 2 Ti at 1.94–1.99 Å, 2 to 3 Fe at 1.98–2.18 Å

5) Cmc2_1, 69.0 Å³ per formula unit, energy above the lowest 35.6 kJ/mol; a = 2.916 Å, b = 9.603 Å, c = 9.863 Å
   Ti: 6 O at 1.88–2.03 Å
   Fe: 6 O at 2.01–2.29 Å
   O: 1 to 2 Ti at 1.88–2.03 Å, 2 to 4 Fe at 2.01–2.29 Å
~~~

Write out the line further up that has "(0.500, 0.500,".

   Ti (0.500, 0.500, 0.000): 6 Fe at 2.45 Å, 12 Ti at 2.90–3.98 Å